Give each line further on that contains "cell".

<<<
Relaxed crystal structures (calculated, ±3 kJ/mol per atom)

NaWO4
Space group P-1 (No. 2), 24 atoms in the conventional cell
Cell: a = 6.000 Å, b = 6.979 Å, c = 8.591 Å, α = 108.99 °, β = 97.75 °, γ = 101.54 °
Na ×2 at 0.2236 0.2655 0.7062
Na ×2 at 0.7584 0.4501 0.5759
W ×2 at 0.7107 0.9851 0.7255
W ×2 at 0.7412 0.1603 0.1405
O ×2 at 0.8215 0.1671 0.6373
O ×2 at 0.5925 0.8593 0.9121
O ×2 at 0.4118 0.0219 0.7340
O ×2 at 0.1715 0.5971 0.6908
O ×2 at 0.0096 0.9505 0.8168
O ×2 at 0.8099 0.2393 0.9710
O ×2 at 0.6381 0.7427 0.5538
O ×2 at 0.6079 0.5165 0.8288
Volume 81.4 Å³ per formula unit, formation energy −1080 kJ/mol

NaW2O6
Space group Fm-3m (No. 225), 36 atoms in the conventional cell
Cell: a = 7.645 Å
Na ×4 at 0.0000 0.0000 0.0000
W ×8 at 0.2500 0.2500 0.7500
O ×24 at 0.2500 0.0000 0.7500
Volume 111.7 Å³ per formula unit, formation energy −1947 kJ/mol

Na2W2O5
Space group Ima2 (No. 46), 36 atoms in the conventional cell
Cell: a = 15.256 Å, b = 5.510 Å, c = 5.430 Å
Na ×8 at 0.3898 0.5251 0.0006
W ×4 at 0.5000 0.5000 0.4957
W ×4 at 0.2500 0.3517 0.5041
O ×8 at 0.4865 0.7498 0.2465
O ×8 at 0.3696 0.4279 0.4946
O ×4 at 0.2500 0.4693 0.8542
Volume 114.1 Å³ per formula unit, formation energy −1635 kJ/mol

Na14W19O57
Space group P4/mmm (No. 123), 90 atoms in the conventional cell
Cell: a = 3.843 Å, c = 73.083 Å
Na ×2 at 0.0000 0.0000 0.0523
Na ×2 at 0.0000 0.0000 0.3140
Na ×2 at 0.0000 0.0000 0.5795
Na ×2 at 0.0000 0.0000 0.8433
Na ×2 at 0.0000 0.0000 0.2594
Na ×2 at 0.0000 0.0000 0.3674
Na ×2 at 0.0000 0.0000 0.4735
W ×2 at 0.5000 0.5000 0.8698
W ×2 at 0.5000 0.5000 0.8167
W ×2 at 0.5000 0.5000 0.9743
W ×2 at 0.5000 0.5000 0.9212
W ×2 at 0.5000 0.5000 0.2346
W ×2 at 0.5000 0.5000 0.2879
W ×2 at 0.5000 0.5000 0.3409
W ×2 at 0.5000 0.5000 0.4470
W ×2 at 0.5000 0.5000 0.3940
W ×1 at 0.5000 0.5000 0.5000
O ×4 at 0.0000 0.5000 0.8174
O ×4 at 0.0000 0.5000 0.8688
O ×4 at 0.0000 0.5000 0.9221
O ×4 at 0.0000 0.5000 0.9734
O ×4 at 0.0000 0.5000 0.7640
O ×2 at 0.5000 0.5000 0.7907
O ×2 at 0.5000 0.5000 0.8432
O ×2 at 0.5000 0.5000 0.8955
O ×2 at 0.5000 0.5000 0.9477
O ×1 at 0.5000 0.5000 0.0000
O ×2 at 0.5000 0.5000 0.2619
O ×4 at 0.5000 0.0000 0.2882
O ×4 at 0.5000 0.0000 0.3410
O ×2 at 0.5000 0.5000 0.3144
O ×4 at 0.5000 0.0000 0.3940
O ×2 at 0.5000 0.5000 0.4205
O ×4 at 0.5000 0.0000 0.4470
O ×2 at 0.5000 0.5000 0.3675
O ×2 at 0.5000 0.0000 0.5000
O ×2 at 0.5000 0.5000 0.5265
Volume 1079.2 Å³ per formula unit, formation energy −19453 kJ/mol

NaW10O30
Space group C2 (No. 5), 82 atoms in the conventional cell
Cell: a = 10.794 Å, b = 7.454 Å, c = 13.906 Å, β = 104.33 °
Na ×2 at 0.0000 0.3013 0.0000
W ×4 at 0.8368 0.5557 0.4146
W ×4 at 0.6358 0.5541 0.6134
W ×4 at 0.7644 0.5702 0.9872
W ×4 at 0.5641 0.5324 0.1883
W ×4 at 0.9623 0.5357 0.7836
O ×4 at 0.8051 0.5860 0.6996
O ×4 at 0.1734 0.8012 0.6118
O ×4 at 0.9413 0.5592 0.2993
O ×4 at 0.7473 0.5493 0.5028
O ×4 at 0.5524 0.5399 0.7060
O ×4 at 0.9008 0.5072 0.0956
O ×4 at 0.6954 0.5123 0.2996
O ×4 at 0.1296 0.3013 0.5909
O ×2 at 0.0000 0.0195 0.5000
O ×4 at 0.0304 0.7951 0.1757
O ×4 at 0.6532 0.5697 0.0994
O ×4 at 0.8496 0.5316 0.8965
O ×4 at 0.5987 0.5942 0.9038
O ×4 at 0.0632 0.2962 0.2194
O ×2 at 0.0000 0.5832 0.5000
O ×4 at 0.2829 0.3064 0.0086
Volume 542.0 Å³ per formula unit, formation energy −8753 kJ/mol

Na6W7O21
Space group R-3 (No. 148), 102 atoms in the conventional cell
Cell: a = 14.420 Å, c = 6.675 Å
Na ×18 at 0.7136 0.5698 0.0021
W ×18 at 0.5229 0.6195 0.8332
W ×3 at 0.3333 0.6667 0.1667
>>>

Space group P-1 (No. 2), 24 atoms in the conventional cell
Space group Fm-3m (No. 225), 36 atoms in the conventional cell
Space group Ima2 (No. 46), 36 atoms in the conventional cell
Space group P4/mmm (No. 123), 90 atoms in the conventional cell
Space group C2 (No. 5), 82 atoms in the conventional cell
Space group R-3 (No. 148), 102 atoms in the conventional cell